<<<
Geometry, calculated (isolated molecules, Å, at the energy minimum)

27
C8H16FNO
H 1.9120 -1.0343 2.5124
H -0.0902 1.3991 -1.1332
C -0.6337 -0.0411 0.4051
H -1.3127 0.0362 1.2614
C 0.9622 1.3588 1.6898
C -1.8810 0.3497 -1.6349
O -1.9460 0.9618 -2.8953
H 0.9111 2.1856 0.9812
F -0.1210 -0.9581 -2.5121
H -1.4686 1.9126 -0.1587
H 2.8526 -0.1605 0.3926
H -0.4592 -2.1186 -0.0934
C 0.7918 0.0135 0.9866
H 0.1869 1.5082 2.4435
N -0.9566 -1.2768 -0.3231
C 0.9405 -1.1023 2.0222
H 1.9301 1.4052 2.1895
C -1.2739 -1.0453 -1.6564
H -1.1040 0.7922 -3.3287
H -1.8767 -1.8273 -2.1088
C -0.9836 1.0531 -0.6131
H -2.9037 0.2765 -1.2673
C 1.8701 -0.1506 -0.0809
H 1.8590 0.6661 -0.8015
H 1.7487 -1.0804 -0.6344
H 0.1675 -1.0301 2.7888
H 0.8785 -2.0930 1.5685
SMILES: CC(C)(C)[C@H]1C[C@@H](O)[C@@H](F)N1

23
C9H7ClN2O4
C -0.4028 -0.6884 1.2663
H 0.9843 5.8237 -1.3074
C 0.0768 -1.9857 -0.7181
H 0.6263 0.3605 -1.8731
H -0.1850 -4.1224 -0.5201
O 0.2779 4.1246 0.4396
C -0.6332 -3.0629 1.2800
O -1.3249 -4.1865 3.1690
Cl -0.2413 4.8397 -3.0602
H -0.4614 0.2716 1.7573
C -0.7208 -1.8487 1.9499
N 0.2871 1.5966 -0.2593
C 0.9599 4.8359 -1.7502
C -0.2393 -3.1572 -0.0431
C 0.3375 0.4551 -0.8297
O 0.6581 2.5829 -1.1942
H 1.9215 4.5800 -2.1849
N -0.9716 -4.2958 2.0049
H -1.0328 -1.8314 2.9818
C -0.0026 -0.7513 -0.0736
C 0.5784 3.8430 -0.6785
H 0.3871 -2.0317 -1.7531
O -0.8790 -5.3516 1.3970
SMILES: O=C(CCl)O/N=C/c1ccc([N+](=O)[O-])cc1

23
C9H7ClN2O4
C 0.7448 -3.8754 -2.1477
H 1.5228 -1.4559 1.4094
O -0.9252 4.5962 2.5511
C -1.0229 2.0992 0.0347
H -0.7563 0.3497 -1.1548
O 0.0862 -1.6270 -1.4370
H 0.3218 2.6424 3.1053
C -0.5151 0.8343 -0.2257
C 0.1007 2.1237 2.1865
C -0.7065 2.7200 1.2317
C 0.0096 -2.5825 -2.4255
H 1.8029 -3.6777 -2.0111
H -1.6552 2.6054 -0.6771
Cl 0.5381 -5.0112 -3.4787
C 0.9095 -1.1308 0.5766
H 1.2346 0.3766 2.6483
N -1.2440 4.0625 1.4994
O -1.9726 4.5567 0.6537
N 0.8714 -2.0233 -0.3417
H 0.3690 -4.3259 -1.2349
O -0.6210 -2.3170 -3.3978
C 0.6014 0.8610 1.9177
C 0.3059 0.1993 0.7174
SMILES: O=C(CCl)O/N=C\c1ccc([N+](=O)[O-])cc1

31
C9H10ClF3N6O2
N -0.3403 0.6028 0.6169
H -0.6309 -2.0287 0.8438
C -0.6660 -1.1052 -1.0580
C -0.5048 -2.5000 -3.0132
H -0.3821 -3.2036 -0.4489
O -0.3515 -1.2899 -2.4319
H -2.2083 3.8026 1.0578
C -0.1517 -2.1954 -0.1202
C -2.1200 3.7651 3.2274
F -0.5141 -2.3141 -4.3182
N -0.6719 2.2540 4.1765
H 2.8275 0.6505 -1.5791
N -0.4618 1.8377 0.6224
H -2.8345 4.5518 3.4208
N 1.2820 -1.9588 -0.0380
F -1.6196 -3.1235 -2.6560
C 0.1850 0.0937 -0.6382
C -0.8816 2.3254 1.8967
H 0.2324 0.8664 -1.4040
N -1.5707 3.2112 4.3147
C -1.7908 3.3624 1.9502
N -0.3222 1.7989 2.9848
H 1.7905 -2.5650 -0.6635
H 2.1117 -0.7461 -2.4089
H 3.4482 -0.9687 -1.2560
Cl -2.4114 -0.8064 -0.8851
F 0.5150 -3.3209 -2.7266
C 2.5486 -0.3957 -1.4774
O 2.1984 0.0863 0.7660
H 1.7125 -0.1335 1.5678
C 1.5826 -0.5532 -0.3226
SMILES: C[C@]1(O)NC[C@](Cl)(OC(F)(F)F)[C@H]1/N=N/c1ccnnn1

31
C9H10ClF3N6O2
N -0.4247 3.6438 0.4223
C -0.5777 -2.5421 -0.4195
O 0.9275 -1.8358 1.2695
H -0.9665 1.1684 -2.4255
Cl 2.0751 -2.8195 -0.9068
C 0.6310 -0.5316 -0.8429
H -1.3702 2.9599 3.9875
H 1.5700 -0.1173 -1.1994
C -1.0852 3.0878 2.9533
C 2.0683 -1.3654 1.8254
C -0.2139 2.4264 0.9110
N -0.8878 -2.1851 -1.7903
H -1.9671 -0.1165 -3.1569
H -2.0628 0.2120 -1.4233
H -1.3004 -2.0996 0.2686
F 2.6451 -0.4103 1.1006
C 0.7690 -1.8883 -0.1314
F 1.7497 -0.8566 3.0085
H 0.4712 -0.1843 -3.7106
N -0.0265 0.3812 0.0836
N -1.3106 4.3061 2.4455
H -0.5583 -3.6177 -0.2733
O 0.4719 -1.0141 -3.2286
F 2.9611 -2.3236 2.0209
>>>

Count the lines further up that hold "Geometry"?

1

God’s Number
Solving the mathematical puzzle of the Rubik’s Cube
Margaret Wertheim

At the Czech Open speedcubing competition in 2008, Erik Akkersdijk, a nineteen-year-old student of environmental management from the Netherlands, set a world record by solving the Rubik’s Cube in 7.08 seconds. Speedcubers now routinely do the puzzle in under ten seconds, the intellectual equivalent of a four-minute mile. Combining mental and manual dexterity, speedcubing is an extreme sport with a tournament circuit that now includes a French Open, a Japanese Open, a US Nationals, a UK Masters, and a growing slate of events in China. Thirty years after it was launched, the Rubik’s Cube remains an enduring symbol of cleverness. Earlier this year at the height of the financial crisis, a business magazine featured the cube on its cover with the caption “Smart Moves for Your Money”; the New York Times’ online “Bits” column now uses a version for its logo; and architects, fashion designers, furniture makers, and video artists have all found inspiration in this plastic plaything. If, as Jean-Jacques Rousseau wrote, “our first teachers are our hands and our eyes,” then the Rubik’s Cube encapsulates serious pedagogical power.
Perhaps no group has been more beguiled by Dr. Rubik’s toy than mathematicians, who have been working for thirty years to understand the intricate set of relationships concealed by its kindergarten aesthetic. In July of this year, a team of mathematicians and computer programmers finally resolved the ultimate Rubik challenge when they discovered the fewest number of moves that ensures that we can solve the puzzle, no matter what configuration the cube is in at the start. Known as “God’s Number,” this is the number of moves it is assumed an omniscient being would use were He/She/It asked to solve the cube from its most difficult positions—in a certain sense, it represents the speedcubing skill of the divine. As a theoretical limit, God’s Number won’t be much use to human speedcubers, whose main goal is to beat a clock and for whom rapid hand-eye coordination is crucial, yet like many mathematical limits, this one reveals important information about the space of relationships that surround it. An understanding of this limit also tests our ideas about what it means to “solve” a puzzle at all.
Geometrically, the Rubik’s Cube consists of twenty-six interlinking “cubelets” held together by a central mechanism. Dr. Erno Rubik, a Hungarian architect and designer on the faculty of the Academy of Arts and Crafts in Budapest, invented it in 1974 as a tool to teach students in his “Form Studies” class about three-dimensional space. As a geometrical object, the cube is an embodiment of a branch of mathematics known as group theory, which also underlies the structure of crystals. One can in fact “solve” the cube on paper using group theory to work out the sequence of moves required to bring it to the canonical solution state, in which every face has a single color. Most speedcubers don’t know group theory, but the algorithms they learn for rapidly transposing two edge blocks or two corner blocks can be described by this powerful branch of algebra.